A: Cambridge, Massachusetts, United States, B: Brooklyn, New York, United States, C: Baltimore, Maryland, United States, D: Atlanta, Georgia, United States
-- a table of results --
____________
## Co–S compounds (computed, from a machine-learned potential, ±3 kJ/mol per atom of the compound)

compound	S per Co	formation energy per Co (kJ/mol)	formation energy per S (kJ/mol)
CoS	1.00	−83	−83
Co3S4	1.33	−114	−86
Co2S3	1.50	−125	−83
CoS2	2.00	−144	−72
____________
On January 23, 2012 Erik Brynjolfsson and Andrew McAfee of MIT issued Race Against the Machine: How the Digital Revolution is Accelerating Innovation, Driving Productivity, and Irreversibly Transforming Employment and the Economy.
Drawing on research by their team at the Center for Digital Business at MIT, the authors showed that digital technologies are rapidly encroaching on skills that used to belong to humans alone.
"This phenomenon is both broad and deep, and has profound economic implications. Many of these implications are positive; digital innovation increases productivity, reduces prices (sometimes to zero), and grows the overall economic pie.
(simulation data from elsewhere)
+++
## Crystal structures (calculated, ±3 kJ/mol per atom)

K3Nb3Ge2O13
Space group Cm (No. 8), 84 atoms in the conventional cell
Cell: a = 9.183 Å, b = 15.919 Å, c = 7.949 Å, β = 90.06 °
K ×4 at 0.8008 0.8007 0.4997; neighbours 12 O at 2.94–3.17 Å
K ×2 at 0.3975 0.0000 0.5048; neighbours 12 O at 2.93–3.17 Å
K ×4 at 0.8037 0.8033 0.0004; neighbours 15 O at 2.66–3.38 Å
K ×2 at 0.3922 0.0000 0.0056; neighbours 15 O at 2.64–3.40 Å
Nb ×4 at 0.6140 0.6142 0.2764; neighbours 6 O at 1.78–2.27 Å
Nb ×4 at 0.1173 0.8826 0.7743; neighbours 6 O at 1.81–2.21 Å
Nb ×2 at 0.2717 0.5000 0.7204; neighbours 6 O at 1.78–2.27 Å
Nb ×2 at 0.2656 0.5000 0.2224; neighbours 6 O at 1.81–2.21 Å
Ge ×4 at 0.0004 0.6663 0.2192; neighbours 4 O at 1.71–1.76 Å
Ge ×4 at 0.9998 0.6667 0.7770; neighbours 4 O at 1.72–1.76 Å
O ×4 at 0.0001 0.6664 0.9981; neighbours 2 Ge at 1.76 Å, 3 K at 2.83 Å
O ×4 at 0.6389 0.6388 0.9961; neighbours 2 Nb at 1.81–2.27 Å, 3 K at 3.02–3.21 Å
O ×2 at 0.7221 0.0000 0.0007; neighbours 2 Nb at 1.81–2.27 Å, 3 K at 3.03–3.22 Å
O ×4 at 0.9119 0.9123 0.2210; neighbours 2 Nb at 1.94–1.95 Å, 2 K at 2.66–3.02 Å
O ×4 at 0.4129 0.5876 0.7761; neighbours 2 Nb at 1.94–1.95 Å, 2 K at 2.68–3.01 Å
O ×2 at 0.1761 0.0000 0.7774; neighbours 2 Nb at 1.94 Å, 2 K at 2.69–2.97 Å
O ×2 at 0.1747 0.0000 0.2232; neighbours 2 Nb at 1.95 Å, 2 K at 2.64–3.03 Å
O ×4 at 0.5620 0.7374 0.2845; neighbours 1 Ge at 1.71 Å, 1 Nb at 2.02 Å, 4 K at 2.96–3.34 Å
O ×4 at 0.3247 0.8508 0.7089; neighbours 1 Ge at 1.72 Å, 1 Nb at 2.04 Å, 4 K at 2.94–3.40 Å
O ×4 at 0.6136 0.9123 0.7116; neighbours 1 Ge at 1.72 Å, 1 Nb at 2.02 Å, 4 K at 2.93–3.40 Å
O ×4 at 0.6130 0.9127 0.2876; neighbours 1 Ge at 1.72 Å, 1 Nb at 2.04 Å, 4 K at 2.97–3.36 Å
O ×4 at 0.3246 0.8501 0.2841; neighbours 1 Ge at 1.72 Å, 1 Nb at 2.02 Å, 4 K at 2.96–3.33 Å
O ×4 at 0.0622 0.7629 0.7098; neighbours 1 Ge at 1.72 Å, 1 Nb at 2.04 Å, 4 K at 2.94–3.38 Å
O ×4 at 0.6017 0.6022 0.4991; neighbours 2 Nb at 1.78–2.21 Å, 2 K at 3.17 Å
O ×2 at 0.2964 0.5000 0.4980; neighbours 2 Nb at 1.78–2.21 Å, 2 K at 3.17 Å
Volume 290.5 Å³ per formula unit, formation energy -5104 kJ/mol

K2Nd4Ge4O17
Space group P2_1 (No. 4), 54 atoms in the conventional cell
Cell: a = 6.730 Å, b = 17.965 Å, c = 6.994 Å, β = 114.76 °
K ×2 at 0.2278 0.2539 0.9902; neighbours 8 O at 2.66–3.37 Å
K ×2 at 0.2362 0.2519 0.4477; neighbours 9 O at 2.65–3.37 Å
Nd ×2 at 0.1990 0.0367 0.2579; neighbours 8 O at 2.29–2.59 Å
Nd ×2 at 0.2138 0.4585 0.2683; neighbours 8 O at 2.15–2.64 Å
Nd ×2 at 0.2746 0.8793 0.6589; neighbours 9 O at 2.14–3.22 Å
Nd ×2 at 0.2851 0.6214 0.6568; neighbours 9 O at 2.05–3.29 Å
Ge ×2 at 0.2917 0.4374 0.7654; neighbours 4 O at 1.73–1.78 Å
Ge ×2 at 0.2799 0.0630 0.7555; neighbours 4 O at 1.73–1.78 Å
Ge ×2 at 0.7202 0.1561 0.8718; neighbours 4 O at 1.71–1.82 Å
Ge ×2 at 0.7273 0.3434 0.8750; neighbours 4 O at 1.71–1.81 Å
O ×2 at 0.1728 0.0147 0.9057; neighbours 1 Ge at 1.73 Å, 3 Nd at 2.43–3.22 Å
O ×2 at 0.0866 0.0984 0.5180; neighbours 1 Ge at 1.75 Å, 2 Nd at 2.32–2.50 Å, 1 K at 3.05 Å
O ×2 at 0.4177 0.5025 0.6642; neighbours 1 Ge at 1.76 Å, 3 Nd at 2.31–2.64 Å
O ×2 at 0.8247 0.2492 0.4493; neighbours 1 O at 1.34 Å, 2 Nd at 2.43–2.46 Å, 1 K at 2.77 Å
O ×2 at 0.7600 0.1018 0.6895; neighbours 1 Ge at 1.71 Å, 2 Nd at 2.34–2.59 Å
O ×2 at 0.3942 0.1430 0.2810; neighbours 2 Nd at 2.05–2.29 Å, 2 K at 2.71–2.73 Å
O ×2 at 0.3142 0.7495 0.7546; neighbours 1 O at 1.34 Å, 2 Nd at 2.39–2.41 Å, 2 K at 2.84–3.37 Å
+++
Back to the page.
"But digital innovation has also changed how the economic pie is distributed, and here the news is not good for the median worker. As technology races ahead, it can leave many people behind. Workers whose skills have been mastered by computers have less to offer the job market, and see their wages and prospects shrink. Entrepreneurial business models, new organizational structures and different institutions are needed to ensure that the average worker is not left behind by cutting-edge machines.
Pasted in at this point: a data listing
=====
Crystal structures (computed, ±0.05 eV/atom)

### HgSi8C18
Space group P-1 (No. 2), 27 atoms in the conventional cell
Cell: a = 5.514 Å, b = 8.426 Å, c = 9.819 Å, α = 110.80 °, β = 92.24 °, γ = 97.07 °
Si ×2 at 0.5699 0.8086 0.2074; neighbours 4 C at 1.77–1.91 Å
Si ×2 at 0.2410 0.2037 0.1243; neighbours 3 C at 1.85 Å, 1 Si at 2.32 Å
Si ×2 at 0.0551 0.5794 0.1243; neighbours 3 C at 1.77–2.12 Å, 1 Si at 2.34 Å
Si ×2 at 0.4967 0.4617 0.2413; neighbours 2 C at 1.80–1.88 Å, 1 Si at 2.32 Å, 1 Hg at 2.44 Å
Hg ×1 at 0.5000 0.5000 0.5000; neighbours 2 Si at 2.44 Å
C ×2 at 0.9978 0.9292 0.1770; neighbours 3 C at 1.38–1.44 Å
C ×2 at 0.4305 0.0018 0.2997; neighbours 2 C at 1.30–1.58 Å, 1 Si at 1.84 Å
C ×2 at 0.7779 0.8719 0.0790; neighbours 1 C at 1.44 Å, 2 Si at 1.86–1.91 Å
C ×2 at 0.2166 0.0382 0.2080; neighbours 2 C at 1.38–1.58 Å, 1 Si at 1.85 Å
C ×2 at 0.8962 0.7749 0.1970; neighbours 1 C at 1.43 Å, 2 Si at 1.86–1.89 Å
C ×2 at 0.3506 0.1246 0.4016; neighbours 1 C at 1.30 Å
C ×2 at 0.8129 0.4130 0.1929; neighbours 1 C at 1.25 Å, 2 Si at 1.88–2.12 Å
C ×2 at 0.3731 0.6157 0.1804; neighbours 3 Si at 1.77–1.80 Å
C ×2 at 0.9662 0.3117 0.1728; neighbours 1 C at 1.25 Å, 1 Si at 1.85 Å
Volume 421.5 Å³ per formula unit, formation energy 0.882 eV/atom

---

### Li2SmAl
Space group Fm-3m (No. 225), 16 atoms in the conventional cell
Cell: a = 6.763 Å
Li ×8 at 0.7500 0.7500 0.2500; neighbours 4 Al at 2.93 Å, 4 Sm at 2.93 Å
Sm ×4 at 0.0000 0.0000 0.0000; neighbours 8 Li at 2.93 Å, 6 Al at 3.38 Å, 12 Sm at 4.78 Å
Al ×4 at 0.0000 0.0000 0.5000; neighbours 8 Li at 2.93 Å, 6 Sm at 3.38 Å
Volume 77.3 Å³ per formula unit, formation energy -0.190 eV/atom
Same arrangement of atoms: NdAu2Cd, PmAu2Cd, MgPmAu2, NdAgZn2

---

### SnO
Space group P4/nmm (No. 129), 4 atoms in the conventional cell, origin choice 2
Cell: a = 3.785 Å, c = 4.774 Å
Sn ×2 at 0.7500 0.7500 0.2393; neighbours 4 O at 2.21 Å
O ×2 at 0.2500 0.7500 0.0000; neighbours 4 Sn at 2.21 Å
Volume 34.2 Å³ per formula unit, formation energy -1.459 eV/atom
Same arrangement of atoms: TiSe, ZnSe, PbO

---

### Os4H3C12ClO12
Space group P2_1/c (No. 14), 128 atoms in the conventional cell
Cell: a = 9.401 Å, b = 16.524 Å, c = 14.803 Å, β = 121.43 °
H ×4 at 0.5095 0.2724 0.8511; neighbours 2 Os at 1.75–1.80 Å
H ×4 at 0.9826 0.2377 0.0040; neighbours 2 Os at 1.75–1.79 Å
H ×4 at 0.7408 0.2552 0.7720; neighbours 2 Os at 1.78 Å
Os ×4 at 0.6455 0.3491 0.9319; neighbours 1 H at 1.75 Å, 3 C at 1.87–1.93 Å, 1 Cl at 2.47 Å
Os ×4 at 0.8982 0.3031 0.8908; neighbours 2 H at 1.79 Å, 3 C at 1.91–1.94 Å, 1 Os at 2.94 Å
Os ×4 at 0.8577 0.1544 0.9914; neighbours 1 H at 1.75 Å, 3 C at 1.87–1.94 Å, 1 Cl at 2.47 Å
Os ×4 at 0.5899 0.2067 0.7912; neighbours 2 H at 1.78–1.80 Å, 3 C at 1.90–1.93 Å, 1 Os at 2.94 Å
C ×4 at 0.4599 0.3691 0.9505; neighbours 1 O at 1.14 Å, 1 Os at 1.93 Å
C ×4 at 0.5642 0.4200 0.8167; neighbours 1 O at 1.15 Å, 1 Os at 1.87 Å
C ×4 at 0.7934 0.4283 0.0320; neighbours 1 O at 1.14 Å, 1 Os at 1.92 Å
C ×4 at 0.8454 0.3875 0.7896; neighbours 1 O at 1.14 Å, 1 Os at 1.91 Å
C ×4 at 0.0626 0.3672 0.0044; neighbours 1 O at 1.15 Å, 1 Os at 1.91 Å
C ×4 at 0.0491 0.2538 0.8549; neighbours 1 O at 1.14 Å, 1 Os at 1.94 Å
C ×4 at 0.7250 0.0647 0.9901; neighbours 1 O at 1.14 Å, 1 Os at 1.93 Å
C ×4 at 0.9413 0.0935 0.9227; neighbours 1 O at 1.15 Å, 1 Os at 1.87 Å
C ×4 at 0.0497 0.1319 0.1300; neighbours 1 O at 1.14 Å, 1 Os at 1.94 Å
C ×4 at 0.6332 0.1216 0.7224; neighbours 1 O at 1.14 Å, 1 Os at 1.90 Å
=====
(end of the data)
"In Race Against the Machine Brynjolfsson and McAfee bring together a range of statistics, examples, and arguments to show that technological progress is accelerating, and that this trend has deep consequences for skills, wages, and jobs. The book makes the case that employment prospects are grim for many today not because there's been technology has stagnated, but instead because we humans and our organizations aren't keeping up."
About a year later, on January 13, 2013, CBS television's 60 Minutes broadcast a report on automation in the workplace taking the viewpoint expressed in Brynjolfsson and McAfee's book entitled "Are robots hurting job growth?" (accessed 01-27-2013).
Following up on the issue, on January 23, 2013 John Markoff published an article in The New York Times entitled "Robot Makers Spread Global Gospel of Automation." Markoff reported that Henrik I. Christensen, the Kuka Chair of Robotics at Georgia Institue of Technology's College of Computing was highly critical of the 60 Minutes report.
"During his talk, Dr. Christensen said that the evidence indicated that the opposite was true. While automation may transform the work force and eliminate certain jobs, it also creates new kinds of jobs that are generally better paying and that require higher-skilled workers.
" 'We see today that the U.S. is still the biggest manufacturing country in terms of dollar value,' Dr. Christensen said. 'It’s also important to remember that manufacturing produces more jobs in associated areas than anything else.'
"An official of the International Federation of Robotics acknowledged that the automation debate had sprung back to life in the United States, but he said that America was alone in its anxiety over robots and automation.
'This is not happening in either Europe or Japan,' said Andreas Bauer, chairman of the federation’s industrial robot suppliers group and an executive at Kuka Robotics, a German robot maker.
"To buttress its claim that automation is not a job killer but instead a way for the United States to compete against increasingly advanced foreign competitors, the industry group reported findings on Tuesday that it said it would publish in February. The federation said the industry would directly and indirectly create from 1.9 million to 3.5 million jobs globally by 2020.
"The federation held a news media event at which two chief executives of small American manufacturers described how they had been able to both increase employment and compete against foreign companies by relying heavily on automation and robots.
“ 'Automation has allowed us to compete on a global basis. It has absolutely created jobs in southwest Michigan,' said Matt Tyler, chief executive of Vickers Engineering, an auto parts supplier. 'Had it not been for automation, we would not have beat our Japanese competitor; we would not have beat our Chinese competitor; we would not have beat our Mexican competitor. It’s a fact.'
Also making the case was Drew Greenblatt, the widely quoted president and owner of Marlin Steel, a Baltimore manufacturer of steel products that has managed to expand and add jobs by deploying robots and other machines to increase worker productivity.
“ 'In December, we won a job from a Chicago company that for over a decade has bought from China,' he said. 'It’s a sheet-metal bracket; 160,000 sheet-metal brackets, year in, year out. They were made in China, now they’re made in Baltimore, using steel from a plant in Indiana and the robot was made in Connecticut.'
"A German robotics engineer argued that automation was essential to preserve jobs and also vital to make it possible for national economies to support social programs.
“ 'Countries that have high productivity can afford to have a good social system and a good health system,' said Alexander Verl, head of the Fraunhofer Institute for Manufacturing Engineering in Germany. “You see that to some extent in Germany or in Sweden. These are countries that are highly automated but at the same time they spend money on elderly care and the health system.'
"In the report presented Tuesday by the federation, the United States lags Germany, South Korea and Japan in the density of manufacturing robots employed (measured as the number of robots per 10,000 human workers). South Korea, in particular, sharply increased its robot-to-worker ratio in the last three years and Germany has twice the robot density as the United States, according to a presentation made by John Dulchinos, a board member of the Robot Industries Association and the chief executive of Adept Technology, a Pleasanton, Calif., maker of robots.
"The report indicates that although China and Brazil are increasing the number of robots in their factories, they still trail the advanced manufacturing countries.
"Mr. Dulchinos said that the United States had only itself to blame for the decline of its manufacturing sector in the last decade.
“ 'I can tell you that in the late 1990s my company’s biggest segment was the cellular phone market,' he said. 'Almost overnight that industry went away, in part because we didn’t do as good a job as was required to make that industry competitive.'
"He said that if American robots had been more advanced it would have been possible for those companies to maintain the lowest cost of production in the United States.
“ 'They got all packed up and shipped to China,' Mr. Dulchinos said. 'And so you fast-forward to today and there are over a billion cellphones produced a year and not a single one is produced in the United States.'
"Yet, in the face of growing anxiety about the effects of automation on the economy, there were a number of bright spots. The industry is now generating $25 billion in annual revenue. The federation expects 1.6 million robots to be produced each year by 2015."